CHAPTER 28: Don’t Lose Control
It had taken long for me to realize I had underestimated my mother, Queen Seoyeong. Aside from being pretty and having given birth to twins with Magical powers, Queen Seoyeong was a fairly ordinary woman of this world or this had been my perception. So far she had struck me as a docile and fragile. How wrong had I been!
Queen Seoyeong bowed before the King and said, “I had no idea what I should give. Your Majesty is like the sun to me, and I owe everything to Your Majesty. Your Majesty wants nothing.”
The King sat there nodding in agreement, unimpressed. I envisioned hitting him in the stomach.
“Therefore, I have decided to present to Your Majesty with everything that I have.”
“What do you mean by that?”\n“Myself. Come to my bedroom tonight.” (T/n: damn. now THAT is ballsy!xD)
Everyone was shocked. A queen had dared to issue an order to the King. This is how it seemed to everyone except me. Seduction as a concept didn’t exist. Interpreted through the lens of my former life, Queen Seoyeong had been seductive, but here her actions were interpreted as a command to the King.
The men of this world had no concept of romance. The women so grossly outnumbered the men and are so expendable that there was no point in it. The queens were all staring at Queen Seoyeong, some were glaring with daggers in their eyes and others with their mouths agape. My mother had been so courageous as she confidently offered herself and I was proud of her.
Scumbag was cool and said. “You’re giving me something I already have?” Making Queen Seoyeong lose her composure.
Mother! Don’t lose your cool. It’s obvious that he approves—don’t back down now. He hasn’t refused you, so don’t be afraid.
The queens were all clearly dismayed. Oh, don’t look so shocked. You just wish you’d thought of it yourselves! What gift could be better than that?
The King chuckled—he was clearly enjoying himself. Queen Seoyeong had shown him a surprisingly saucy side no one could have anticipated, making even the King, himself, intrigued. He was planning to pay her a visit soon anyway.
Scumbag announced, “Next!”
Princess Heeah, the ninth-born princess presented the king with emerald earrings which cast a brilliant light that seemed to bear magical properties. Just how Princess Heeah had gotten a hold of such a rare thing of beauty was a different issue.
Involuntarily I murmured, “It’s beautiful.”
For a princess to secure something like this was a painstaking feat. Even so, the king paid no mind. For a king, this was an everyday item, and as it was not an artifact or ancient treasure, the King had no need of it. He almost told Heeah to keep it, but he heard, with his superhuman hearing, a murmur of, “It’s beautiful”
This amused him greatly, Girls were drawn to little shiny objects.\n
He said: “Well done. Next?”
The twins ran forward.
“Dad! I caught a mantis! It’s this big!” Hwan-Hyeok said indicating with his arms.
“Your Majesty! I caught a cicada THIS BIG!”
“No, Dad! Mine is THIS BIG!”
And so on. Princess Sang-Ah was panting, out of breath. The King explained affectionately, “If you use magic, you won’t run out of breath.”
The other princesses and queens stared at Sang-Ah with envy; here was a girl who had been born with magical abilities. She was, of course far beneath a prince, but she was still above the other princesses.
Prince Hwan-Hyeok asked earnestly, “Which do you like better?” and with equal earnestness, the King answered, “Whichever would win in a fight.”
Hwan-Hyeok smiled victoriously. A mantis would definitely beat a cicada. He pumped the air with his fist. “I win!” he crowed.
The princesses had come bearing precious objects aplenty. Their selections gave me pause though. The women of this world were just as simple-minded as the men. Maybe they had just not been given the time to think through their gifts in the confusion, or perhaps it was the nature of people born in this world, but their thoughtlessness frustrated me, one after another.
These ladies would feed grass to a tiger or meat to a cow!
The women appeared to have put a lot of thought into these gifts, but most of them gave the King women’s jewelry. Just why on earth would the king want a heap of necklaces and earrings? Fools!
Scumbag looked at me, “What have you brought?”
Now the time had come to put my plan into action.
I pulled out all the stops on my display of bashfulness.
“Out with it. Don’t be shy.”
“May I come closer, Your Majesty?”
As if he were too impatient to wait for my useless to carry me there, he cast a spell to make me float toward him. Sheesh, at least give me some warning!
I spread my arms wide in a gesture that was unmistakably a hug. I was suspended in the air so I could not see behind me, but I was certain that all would be gaping in disbelief that a princess was daring to embrace the King.
Next comes calculated results. The piece continues afterwards.
+++
## Calculated electron affinities of radicals (isolated molecules, 298.15 K, from a machine-learned potential, ±0.6 kcal/mol)

radical: anion, electron affinity (kcal/mol)
[NH]Cc1ccc2ccc(C3CC3)cc2n1: [NH-]Cc1ccc2ccc(C3CC3)cc2n1, 27.9

* * *

**Weakest bonds of unstable molecules, calculated (isolated molecules, 298.15 K, ±0.5 kcal/mol)**

{"molecule": "CC(=O)OOC(=O)CC#N", "weakest_bond": "O-O", "bond_dissociation_enthalpy_kcal_per_mol": 35.8}

* * *

## Bond dissociation enthalpy by substituent, calculated (isolated molecules, 298.15 K, from a machine-learned potential, ±0.019 eV)

substituent: molecule | product | bond dissociation enthalpy (eV)
ethyl: CCCCCC(C)=O | [CH2]CCC + [CH2]C(C)=O | 3.637
hydroxy: CC(=O)CCCO | [CH2]C(C)=O + [CH2]CO | 3.719
acetoxy: CC(=O)CCCOC(C)=O | [CH2]C(C)=O + [CH2]COC(C)=O | 3.759
nitro: CC(=O)CCC[N+](=O)[O-] | [CH2]C(C)=O + [CH2]C[N+](=O)[O-] | 3.771
phosphonooxy: CC(=O)CCCOP(=O)(O)O | [CH2]C(C)=O + [CH2]COP(=O)(O)O | 3.871
+++
-- end --
I repeated to myself over and over again, I’m only twelve, I’m still only twelve.
While we’re on the topic of my age, I’ll mention I had toiled for every one of those twelve years, unnoticed by anyone. I did stretches at night to lengthen my legs and practiced the yoga I had learned on Earth to keep my figure trim. This was my strategy. I knew a woman’s looks gave her power, which was why I was always careful with my appearance. I was still only twelve, so I had not reached my prime yet.
Scumbag embraced me, oblivious to all the jaws dropping.
I confessed, ” I love you sooooooooo much!” I impulsively planted a kiss on his cheek. My lips—they’re burning! I’ve touched your vileness with my lips! Twelve years of my innocence—gone. I consoled myself that I was still pure because I was a child.
I beamed, disguising my true feelings, my eyes sprakling. It was the sweet look I practiced nightly in the mirror. “I love Your Majesty will all my heart.”\nSilence descended on the family gathering. Queen Seoyeong’s behavior had already caused a shock, and this was bordering on obscene. A princess had dared to embrace and kiss the King.
Princess Heeah was thrown into confusion. Maybe Sang-Hee had really been masculinized. Where else would she have gotten the courage?
She did not have that appearance though. Heeah could not make head or tail of this. And she even had dared to kiss the king. That’s suicide…
Princess Sang-Hee’s behavior made it obvious that she had not received proper training from the other princesses. She would not have made such a drastic mistake, a fatal one most likely, if she had spent more time with the older princesses.  Finally, the King broke the silence.
He burst out laughing. He made a serious face again. The queens and princesses waited tensely. It was the calm before the storm. To their great surprise, the King was charmed.
“You’re quite the daredevil.”
The knights standing guard at the hall entrance noted something peculiar.
“How is Princess Sang-Hee daring to make physical contact with the King?”
“He must have given her permission.”
She was still only a little girl. If he had objected in the slightest, she would have been dripping blood at the hall entrance. She would not have dared to touch him without his consent. Even a knight, who outranked a prince, would not dare lay a hand on the King. This must mean the princess had the King’s consent.
“The princesses and queens must be quite shocked.”
“Well, duh. Even I am shocked. There’s change in the air and to think just a few years ago, Princess Suyeong was executed.”
“There is a lot of change happening. I can’t describe it.”
“Yes, I feel it too. It’s kind of a pleasant feeling. It feels quite unusual.”
The King turned to Sang-Hee, “Is this your gift?”
“If you do not like my gift, kill me tonight! I have done wrong.”
Calculated conformers (isolated molecules, atoms numbered as in the SMILES, hydrogens last, ±0.4 kJ/mol)

**CC(=O)[C@@]12[C@H](CC[C@@H]1S)OCN2C**

conformer: shape | ΔE (kJ/mol)
- 1: C1-C2-C4-C5 50°; C7-C8-S9-H23 -133° | 0.00
- 2: C1-C2-C4-C5 56°; C7-C8-S9-H23 62° | 0.66
- 3: C1-C2-C4-C5 -150°; C7-C8-S9-H23 -127° | 15.43
- 4: C1-C2-C4-C5 -155°; C7-C8-S9-H23 63° | 17.88

**CC(=O)[C@@]12[C@H](S)CC[C@@H]1OCN2C**

- 1: C1-C2-C4-C5 65°; C4-C5-S6-H18 175° | 0.00
- 2: C1-C2-C4-C5 174°; C4-C5-S6-H18 -60° | 10.54
- 3: C1-C2-C4-C5 112°; C4-C5-S6-H18 138° | 11.05
- 4: C1-C2-C4-C5 33°; C4-C5-S6-H18 -10° | 14.42
- 5: C1-C2-C4-C5 -28°; C4-C5-S6-H18 -24° | 18.80

**CC(C)(C)C[SiH2]OC(F)(F)F**

- 1: C1-C2-C5-Si6 60°; C2-C5-Si6-O7 -64°; C5-Si6-O7-C8 -73°; Si6-O7-C8-F9 43° | 0.00
- 2: C1-C2-C5-Si6 -173°; C2-C5-Si6-O7 -64°; C5-Si6-O7-C8 155°; Si6-O7-C8-F9 -72° | 1.12
- 3: C1-C2-C5-Si6 50°; C2-C5-Si6-O7 169°; C5-Si6-O7-C8 -85°; Si6-O7-C8-F9 164° | 1.44
- 4: C1-C2-C5-Si6 -61°; C2-C5-Si6-O7 -180°; C5-Si6-O7-C8 180°; Si6-O7-C8-F9 -180° | 1.92
- 5: C1-C2-C5-Si6 -57°; C2-C5-Si6-O7 112°; C5-Si6-O7-C8 -64°; Si6-O7-C8-F9 -168° | 3.66
Back to the page.
She knew of course that these were empty words. She was able to do this because he had permitted it. She was in the King’s favor at the time. Even so, Sang-Hee acted as though she were actually fearful.
The King just grinned, “No, I like it.” He then announced, “I am so pleased with Princess Sang-Hee’s gift that I will bestow Furious to all of you gathered here.”\n“Your Majesty!” The queens and princesses all said in unison. Even Princess Sang-Hee was taken aback. Furious was a rare potion, which had the power to prevent or heal ailments throughout one’s life with just one drop.
The Goryeo Kingdom, after the Empire was the most powerful Kingdom. They did not have the martial might of the Empire, which boasted on the Prion Knights, but they were a prosperous Kingdom. Even given the Kingdom’s wealth, a bottle of Furious was equivalent to the entire value of a kingdom. One bottle of Furious was a priceless possession, even for a King. To give everyone present one drop of this rare potion, an entire bottle would have to be used.
Prince Hyeong-Seok interjected, “Perhaps that is too extravagant, Dear Father.”
He replied, “I can obtain more Furious later on.”
Prince Hyeong-Seok did not press further. What he meant by this was that he could always obtain more Furious later, but he could not continue to accept Sang-Hee’s gift. Prince Hyeong-Seok was perceptive enough that he knew that the King had made this announcement as a diversion from having accepted this show of affection from a favored princess. Princess Sang-Hee had become his favorite this way. She had some intangible quality.
“We are the Goryeo Kingdom, after all. We can come by more Furious later on.”
“I haven’t seen Father look so content before.”
He had no desire to disturb this contentment. Everyone was still in a state of shock, but the King continued, “Let us now welcome the special personage I have invited to this event.”
Since the purpose of the gathering was a family get-together and the conferment of a title, nobody had been invited except the family and the knights standing guard. A man entered the hall, and everyone turned to look at him. Princess Sang-Hee turned ice-cold.